=====
## Crystal structures (computed, ±3 kJ/mol per atom)

### SrV2P2O10
Space group Fdd2 (No. 43), 120 atoms in the conventional cell
Cell: a = 11.996 Å, b = 15.855 Å, c = 7.186 Å
Sr ×8 at 0.0000 0.0000 0.0016
V ×16 at 0.8594 0.3679 0.1489
P ×16 at 0.0003 0.2907 0.5074
O ×16 at 0.2385 0.0994 0.4257
O ×16 at 0.1018 0.2677 0.0192
O ×16 at 0.4855 0.3475 0.8358
O ×16 at 0.2466 0.1688 0.7594
O ×16 at 0.1044 0.2346 0.4943
Volume 170.8 Å³ per formula unit, formation energy -4035 kJ/mol

### SrV3P4O17
Space group P2_12_12_1 (No. 19), 100 atoms in the conventional cell
Cell: a = 7.548 Å, b = 10.046 Å, c = 16.248 Å
Sr ×4 at 0.9940 0.5587 0.3230
V ×4 at 0.2149 0.6751 0.1506
V ×4 at 0.2078 0.7523 0.4961
V ×4 at 0.7161 0.6729 0.1536
P ×4 at 0.2956 0.9398 0.0397
P ×4 at 0.3054 0.8609 0.3120
P ×4 at 0.2901 0.4369 0.4605
P ×4 at 0.3039 0.3631 0.1895
O ×4 at 0.4974 0.4341 0.4677
O ×4 at 0.5003 0.3715 0.2247
O ×4 at 0.2391 0.8624 0.1159
O ×4 at 0.2115 0.7484 0.2668
O ×4 at 0.2810 0.6140 0.0406
O ×4 at 0.2192 0.4956 0.2117
O ×4 at 0.0028 0.7766 0.4728
O ×4 at 0.3215 0.8347 0.4019
O ×4 at 0.2310 0.5776 0.4393
O ×4 at 0.9965 0.3321 0.6647
O ×4 at 0.7168 0.2532 0.7653
O ×4 at 0.4972 0.3331 0.6428
O ×4 at 0.7374 0.1445 0.6144
O ×4 at 0.7203 0.5046 0.7067
O ×4 at 0.7779 0.3886 0.5392
O ×4 at 0.3095 0.3425 0.0989
O ×4 at 0.2427 0.0828 0.0596
Volume 308.0 Å³ per formula unit, formation energy -6448 kJ/mol

### SrV2P2O9
Space group Pnma (No. 62), 56 atoms in the conventional cell
Cell: a = 14.196 Å, b = 6.519 Å, c = 7.480 Å
Sr ×4 at 0.7190 0.2500 0.8778
V ×4 at 0.5000 0.0000 0.0000
V ×4 at 0.3818 0.7500 0.6536
P ×4 at 0.9382 0.2500 0.8551
P ×4 at 0.6894 0.7500 0.8873
O ×8 at 0.3741 0.0602 0.1038
O ×4 at 0.4886 0.2500 0.8292
O ×4 at 0.9443 0.7500 0.6240
O ×4 at 0.7496 0.7500 0.7166
O ×8 at 0.3734 0.4369 0.6378
O ×4 at 0.9874 0.7500 0.0020
O ×4 at 0.7347 0.2500 0.5341
Volume 173.0 Å³ per formula unit, formation energy -3816 kJ/mol


Relaxed crystal structure (calculated, from a machine-learned potential, ±5 kJ/mol per atom)

Mg7Sn
Space group P-6m2 (No. 187), 8 atoms in the conventional cell
Cell: a = 6.342 Å, c = 5.170 Å
Mg ×3 at 0.8325 0.6651 0.0000; neighbours 10 Mg at 3.16–3.19 Å, 2 Sn at 3.17 Å
Mg ×3 at 0.6697 0.8348 0.5000; neighbours 10 Mg at 3.14–3.20 Å, 2 Sn at 3.18 Å
Mg ×1 at 0.6667 0.3333 0.5000; neighbours 12 Mg at 3.16 Å
Sn ×1 at 0.3333 0.6667 0.0000; neighbours 12 Mg at 3.17 Å
Volume 180.1 Å³ per formula unit, formation energy -41 kJ/mol


Crystal structure (computed, machine-learned potential, ±0.7 kcal/mol per atom)

### Na2MgCo2O4
Space group R3m (No. 160), 27 atoms in the conventional cell
Cell: a = 3.008 Å, c = 38.730 Å
Na ×3 at 0.0000 0.0000 0.3500; neighbours 3 O at 2.29 Å
Na ×3 at 0.6667 0.3333 0.1452; neighbours 6 O at 2.35–2.38 Å
Mg ×3 at 0.3333 0.6667 0.2077; neighbours 4 O at 1.91–1.97 Å
Co ×3 at 0.6667 0.3333 0.2789; neighbours 3 O at 1.91 Å
Co ×3 at 0.0000 0.0000 0.0800; neighbours 6 O at 1.98 Å
O ×3 at 0.3333 0.6667 0.2586; neighbours 3 Co at 1.91 Å, 1 Mg at 1.97 Å
O ×3 at 0.0000 0.0000 0.1873; neighbours 3 Mg at 1.91 Å, 3 Na at 2.38 Å
O ×3 at 0.3333 0.6667 0.1044; neighbours 3 Co at 1.98 Å, 3 Na at 2.35 Å
O ×3 at 0.3333 0.6667 0.3884; neighbours 3 Co at 1.99 Å, 3 Na at 2.29 Å
Volume 101.2 Å³ per formula unit, formation energy -325 kcal/mol
=====

Count the lines before this that hold "Cell".

5